Marcelo Carmona
Published on

Webpack building progress information


When we use webpack to generate our bundles in many cases in our development environment it is convenient to show information about the size of each module, the bundles themselves, the time it takes to carry out the process, if we are transpiling the code through babel for example or using postcss to preprocess our style sheets.

The options that we currently have to be able to show this information are made through webpack plugins. I will give three simple alternatives to be able to show this type of information.


This dashboard was created by a good option that show information about:

  • Log: the error log of the building process
  • Status: status of the building process
  • Operation: shows the specific operation that is performed in the building process
  • Progress: live building progress
  • Module: a list of your modules, their size and percentage with respect to the size of the bundle
  • Assets: list of generated assets

If you normally use webpack with webpack-dev-server or webpack-dev-middleware you will be used to seeing something like this:

webpack dashboard common example

webpack-dashboard was created by Ken Wheeler It looks like this :)

webpack dashboard screen shot

Here you can see it in action

webpack dashboard in action

Installing it is quite simple:

npm install webpack-dashboard --save-dev

Then we add the plugin to our webpack configuration

// Import the plugin:
var DashboardPlugin = require('webpack-dashboard/plugin')

// If you aren't using express, add it to your webpack configs plugins section:
plugins: [new DashboardPlugin()]

// If you are using an express based dev server, add it with compiler.apply
compiler.apply(new DashboardPlugin())

Now we have to call webpack-dashboard from your package.json. If your dev server looks like this.

"scripts": {
    "dev": "node index.js"

We must change it for this.

"scripts": {
    "dev": "webpack-dashboard -- node index.js"

To see more information about the configuration you can see the project in github

As I said before, I think the proposal to have a dashboard to obtain relevant information about our projects seems very good. Here I leave some tweets that were written at the time of its release.

Up on the blog: @ken_wheeler introduces Webpack Dashboard, a CLI dashboard for your Webpack-dev-server

— Formidable (@FormidableLabs) August 15, 2016

Excited to announce the first turbo alpha version of webpack-dashboard is now released!

— Ken Wheeler (@ken_wheeler) August 14, 2016

Built me a webpack console dashboard, with progress, status, build logs and browser console. I'm tired.

— Ken Wheeler (@ken_wheeler) August 13, 2016

Webpack Dashboard: 3k stars in 2 days. Huge demand for better UX in dev tools. Take note!

— Dan Abramov (@dan_abramov) August 16, 2016

webpack progressBar plugin

This is another option that is quite simple but when you work on a large project and the building time increases, even if it is to show a progress bar, it improves the developer experience a lot.

webpack progressbar plugin

To install it we need to execute:

npm install progress-bar-webpack-plugin --save-dev

Then add it as a plugin in our webpack configuration file:

var ProgressBarPlugin = require('progress-bar-webpack-plugin');


plugins: [
  new ProgressBarPlugin()

You can see the project in github to see more configuration options.

webpack progress plugin

And finally, if you want to have something even simpler or more custom, we can use the progressplugin provisto por webpack .

That is basically inserted as a plugin in our webpack configuration file.

new webpack.ProgressPlugin(function handler(percentage, msg) {
  /* ... */

We can use this hook to show progress information, where the percentage is a value between 0 and 1 that indicates the completeness of the process.

For example, we can use it in the following way:

new webpack.ProgressPlugin((percentage, msg) => {
  process.stdout.write(` \u00BB building bundles: ${(percentage * 100.0).toFixed(2)} % => ${msg}\r`)

In this case I want to show the information in a single line so I use \r.

And this example can look like this:

building bundles

# Exercise
Repeat everything further on word for word.

# Given
~~~
Calculated conformers (gas phase, atoms numbered as in the SMILES, hydrogens last, from a machine-learned potential, ±0.4 kJ/mol)

OC[C@@H]1CS[C@@H]2CC[C@@H](F)C[C@H]2C1:

{"conformer": "1", "shape": "H14-O1-C2-C3 -65°; O1-C2-C3-C4 -62°", "delta_e_kj_per_mol": 0.00}
{"conformer": "2", "shape": "H14-O1-C2-C3 -179°; O1-C2-C3-C4 -64°", "delta_e_kj_per_mol": 0.26}
{"conformer": "3", "shape": "H14-O1-C2-C3 -74°; O1-C2-C3-C4 61°", "delta_e_kj_per_mol": 2.56}
{"conformer": "4", "shape": "H14-O1-C2-C3 -179°; O1-C2-C3-C4 -179°", "delta_e_kj_per_mol": 2.59}
{"conformer": "5", "shape": "H14-O1-C2-C3 73°; O1-C2-C3-C4 -67°", "delta_e_kj_per_mol": 2.84}

OC[C@@H]1CS[C@@H]2CC[C@H](F)C[C@@H]2C1:

{"conformer": "1", "shape": "H14-O1-C2-C3 -178°; O1-C2-C3-C4 -169°", "delta_e_kj_per_mol": 0.00}
{"conformer": "2", "shape": "H14-O1-C2-C3 178°; O1-C2-C3-C4 -57°", "delta_e_kj_per_mol": 0.67}
{"conformer": "3", "shape": "H14-O1-C2-C3 179°; O1-C2-C3-C4 59°", "delta_e_kj_per_mol": 1.08}
{"conformer": "4", "shape": "H14-O1-C2-C3 70°; O1-C2-C3-C4 -172°", "delta_e_kj_per_mol": 1.12}
{"conformer": "5", "shape": "H14-O1-C2-C3 -73°; O1-C2-C3-C4 62°", "delta_e_kj_per_mol": 2.21}

OC[C@@H]1CS[C@H]2CC[C@@H](F)C[C@@H]2C1:

{"conformer": "1", "shape": "H14-O1-C2-C3 180°; O1-C2-C3-C4 -61°; C2 on C3 equatorial; C7 on C6 equatorial; C11 on C12 equatorial; S5 on C6 equatorial; F10 on C9 axial; C13 on C12 equatorial", "delta_e_kj_per_mol": 0.00}
{"conformer": "2", "shape": "H14-O1-C2-C3 -180°; O1-C2-C3-C4 62°; C2 on C3 equatorial; C7 on C6 equatorial; C11 on C12 equatorial; S5 on C6 equatorial; F10 on C9 axial; C13 on C12 equatorial", "delta_e_kj_per_mol": 1.16}
{"conformer": "3", "shape": "H14-O1-C2-C3 66°; O1-C2-C3-C4 -178°; C2 on C3 equatorial; C7 on C6 equatorial; C11 on C12 equatorial; S5 on C6 equatorial; F10 on C9 axial; C13 on C12 equatorial", "delta_e_kj_per_mol": 1.28}
{"conformer": "4", "shape": "H14-O1-C2-C3 74°; O1-C2-C3-C4 -63°; C2 on C3 equatorial; C7 on C6 equatorial; C11 on C12 equatorial; S5 on C6 equatorial; F10 on C9 axial; C13 on C12 equatorial", "delta_e_kj_per_mol": 2.51}
{"conformer": "5", "shape": "H14-O1-C2-C3 -52°; O1-C2-C3-C4 73°", "delta_e_kj_per_mol": 16.86}

OC[C@@H]1CSCS[C@@H]1OC(F)(F)F:

{"conformer": "1", "shape": "H14-O1-C2-C3 -162°; O1-C2-C3-C4 -174°; S7-C8-O9-C10 99°; C8-O9-C10-F11 -54°; C2 on C3 equatorial; O9 on C8 axial", "delta_e_kj_per_mol": 0.00}
{"conformer": "2", "shape": "H14-O1-C2-C3 -70°; O1-C2-C3-C4 -62°; S7-C8-O9-C10 99°; C8-O9-C10-F11 65°; C2 on C3 equatorial; O9 on C8 axial", "delta_e_kj_per_mol": 4.23}
{"conformer": "3", "shape": "H14-O1-C2-C3 174°; O1-C2-C3-C4 -62°; S7-C8-O9-C10 114°; C8-O9-C10-F11 -58°; C2 on C3 axial; O9 on C8 equatorial", "delta_e_kj_per_mol": 11.90}
{"conformer": "4", "shape": "H14-O1-C2-C3 -77°; O1-C2-C3-C4 -62°; S7-C8-O9-C10 112°; C8-O9-C10-F11 -58°; C2 on C3 axial; O9 on C8 equatorial", "delta_e_kj_per_mol": 14.95}
{"conformer": "5", "shape": "H14-O1-C2-C3 -62°; O1-C2-C3-C4 -152°; S7-C8-O9-C10 75°; C8-O9-C10-F11 42°; C2 on C3 axial; O9 on C8 equatorial; hydrogen bond O1-H···O9 2.19 Å", "delta_e_kj_per_mol": 18.22}

OC[C@@H]1Cc2[nH]ccc2CCC[C@@H]1[C@@H](O)/C=N/O:

{"conformer": "1", "shape": "H19-O1-C2-C3 82°; O1-C2-C3-C4 73°; C12-C13-C14-O15 -54°; C13-C14-O15-H36 126°; C13-C14-C16-N17 -126°; hydrogen bond O1-H···O15 2.07 Å; hydrogen bond O15-H···N17 2.02 Å", "delta_e_kj_per_mol": 0.00}
~~~

# Solution
Calculated conformers (gas phase, atoms numbered as in the SMILES, hydrogens last, from a machine-learned potential, ±0.4 kJ/mol)

OC[C@@H]1CS[C@@H]2CC[C@@H](F)C[C@H]2C1:

{"conformer": "1", "shape": "H14-O1-C2-C3 -65°; O1-C2-C3-C4 -62°", "delta_e_kj_per_mol": 0.00}
{"conformer": "2", "shape": "H14-O1-C2-C3 -179°; O1-C2-C3-C4 -64°", "delta_e_kj_per_mol": 0.26}
{"conformer": "3", "shape": "H14-O1-C2-C3 -74°; O1-C2-C3-C4 61°", "delta_e_kj_per_mol": 2.56}
{"conformer": "4", "shape": "H14-O1-C2-C3 -179°; O1-C2-C3-C4 -179°", "delta_e_kj_per_mol": 2.59}
{"conformer": "5", "shape": "H14-O1-C2-C3 73°; O1-C2-C3-C4 -67°", "delta_e_kj_per_mol": 2.84}

OC[C@@H]1CS[C@@H]2CC[C@H](F)C[C@@H]2C1:

{"conformer": "1", "shape": "H14-O1-C2-C3 -178°; O1-C2-C3-C4 -169°", "delta_e_kj_per_mol": 0.00}
{"conformer": "2", "shape": "H14-O1-C2-C3 178°; O1-C2-C3-C4 -57°", "delta_e_kj_per_mol": 0.67}
{"conformer": "3", "shape": "H14-O1-C2-C3 179°; O1-C2-C3-C4 59°", "delta_e_kj_per_mol": 1.08}
{"conformer": "4", "shape": "H14-O1-C2-C3 70°; O1-C2-C3-C4 -172°", "delta_e_kj_per_mol": 1.12}
{"conformer": "5", "shape": "H14-O1-C2-C3 -73°; O1-C2-C3-C4 62°", "delta_e_kj_per_mol": 2.21}

OC[C@@H]1CS[C@H]2CC[C@@H](F)C[C@@H]2C1:

{"conformer": "1", "shape": "H14-O1-C2-C3 180°; O1-C2-C3-C4 -61°; C2 on C3 equatorial; C7 on C6 equatorial; C11 on C12 equatorial; S5 on C6 equatorial; F10 on C9 axial; C13 on C12 equatorial", "delta_e_kj_per_mol": 0.00}
{"conformer": "2", "shape": "H14-O1-C2-C3 -180°; O1-C2-C3-C4 62°; C2 on C3 equatorial; C7 on C6 equatorial; C11 on C12 equatorial; S5 on C6 equatorial; F10 on C9 axial; C13 on C12 equatorial", "delta_e_kj_per_mol": 1.16}
{"conformer": "3", "shape": "H14-O1-C2-C3 66°; O1-C2-C3-C4 -178°; C2 on C3 equatorial; C7 on C6 equatorial; C11 on C12 equatorial; S5 on C6 equatorial; F10 on C9 axial; C13 on C12 equatorial", "delta_e_kj_per_mol": 1.28}
{"conformer": "4", "shape": "H14-O1-C2-C3 74°; O1-C2-C3-C4 -63°; C2 on C3 equatorial; C7 on C6 equatorial; C11 on C12 equatorial; S5 on C6 equatorial; F10 on C9 axial; C13 on C12 equatorial", "delta_e_kj_per_mol": 2.51}
{"conformer": "5", "shape": "H14-O1-C2-C3 -52°; O1-C2-C3-C4 73°", "delta_e_kj_per_mol": 16.86}

OC[C@@H]1CSCS[C@@H]1OC(F)(F)F:

{"conformer": "1", "shape": "H14-O1-C2-C3 -162°; O1-C2-C3-C4 -174°; S7-C8-O9-C10 99°; C8-O9-C10-F11 -54°; C2 on C3 equatorial; O9 on C8 axial", "delta_e_kj_per_mol": 0.00}
{"conformer": "2", "shape": "H14-O1-C2-C3 -70°; O1-C2-C3-C4 -62°; S7-C8-O9-C10 99°; C8-O9-C10-F11 65°; C2 on C3 equatorial; O9 on C8 axial", "delta_e_kj_per_mol": 4.23}
{"conformer": "3", "shape": "H14-O1-C2-C3 174°; O1-C2-C3-C4 -62°; S7-C8-O9-C10 114°; C8-O9-C10-F11 -58°; C2 on C3 axial; O9 on C8 equatorial", "delta_e_kj_per_mol": 11.90}
{"conformer": "4", "shape": "H14-O1-C2-C3 -77°; O1-C2-C3-C4 -62°; S7-C8-O9-C10 112°; C8-O9-C10-F11 -58°; C2 on C3 axial; O9 on C8 equatorial", "delta_e_kj_per_mol": 14.95}
{"conformer": "5", "shape": "H14-O1-C2-C3 -62°; O1-C2-C3-C4 -152°; S7-C8-O9-C10 75°; C8-O9-C10-F11 42°; C2 on C3 axial; O9 on C8 equatorial; hydrogen bond O1-H···O9 2.19 Å", "delta_e_kj_per_mol": 18.22}

OC[C@@H]1Cc2[nH]ccc2CCC[C@@H]1[C@@H](O)/C=N/O:

{"conformer": "1", "shape": "H19-O1-C2-C3 82°; O1-C2-C3-C4 73°; C12-C13-C14-O15 -54°; C13-C14-O15-H36 126°; C13-C14-C16-N17 -126°; hydrogen bond O1-H···O15 2.07 Å; hydrogen bond O15-H···N17 2.02 Å", "delta_e_kj_per_mol": 0.00}